There have been increasing concerns about the dancing style, student behavior, and dress/attire at LMHS Dances. To address these issues, the following expectations will be upheld. Any student who is unwilling to follow these expectations will be asked to leave the dance without refund and a parent will be contacted.


Some students at our dances engage in dancing referred to as “grinding”, “ twerking” and “freaking”. This type of “front to back dancing” is considered inappropriate for school events. While chaperones do their best to minimize this type of dancing, it does occur. For students who are dancing in this manner, do not push or pull other students into a “grinding circle”. Please be aware that touching someone in their private areas or with your private parts, even with clothes on, may be interpreted as sexual assault. Students whose dancing is deemed inappropriate or aggressive by a chaperone will be given one warning. If the behavior continues, they will be asked to leave without a refund and a parent will be contacted.

Although no measure is a failsafe, here are some protective measures to consider in order to increase your personal safety and comfort and to increase the safety of those around you at LMHS dances. Be responsible for yourself and your own actions. Just because you are not caught does not mean that your behavior is acceptable or appropriate.

[numbers from a calculation, not part of this text]
'''
# Crystal structures (computed, from a machine-learned potential, ±0.7 kcal/mol per atom)

Li5Fe7O3F13
Space group P1 (No. 1), 28 atoms in the conventional cell
Cell: a = 5.151 Å, b = 6.132 Å, c = 10.647 Å, α = 88.54 °, β = 78.35 °, γ = 71.99 °
Li ×1 at 0.5160 0.1984 0.2785; neighbours 4 F at 1.91–2.11 Å, 1 O at 2.13 Å
Li ×1 at 0.8378 0.8373 0.4687; neighbours 1 O at 1.86 Å, 3 F at 1.87–2.19 Å
Li ×1 at 0.1926 0.0266 0.5358; neighbours 4 F at 1.82–1.93 Å
Li ×1 at 0.9958 0.4027 0.6340; neighbours 1 O at 1.91 Å, 5 F at 1.93–2.27 Å
Li ×1 at 0.9835 0.6190 0.8760; neighbours 6 F at 1.94–2.19 Å
Fe ×1 at 0.0237 0.3655 0.1458; neighbours 2 O at 1.98–2.01 Å, 4 F at 2.06–2.25 Å
Fe ×1 at 0.5422 0.4263 0.0158; neighbours 2 O at 1.91–2.07 Å, 4 F at 2.07–2.40 Å
Fe ×1 at 0.9846 0.8802 0.1096; neighbours 2 O at 1.90–2.01 Å, 3 F at 2.16–2.31 Å
Fe ×1 at 0.4405 0.7322 0.2557; neighbours 1 O at 1.98 Å, 5 F at 2.06–2.32 Å
Fe ×1 at 0.5238 0.4679 0.5104; neighbours 1 O at 1.89 Å, 5 F at 2.00–2.27 Å
Fe ×1 at 0.4847 0.7403 0.7479; neighbours 1 O at 1.90 Å, 5 F at 2.01–2.26 Å
Fe ×1 at 0.5315 0.1949 0.7642; neighbours 6 F at 1.96–2.15 Å
O ×1 at 0.2277 0.5878 0.1682; neighbours 4 Fe at 1.98–2.07 Å
O ×1 at 0.7861 0.1945 0.0983; neighbours 3 Fe at 1.90–1.98 Å, 1 Li at 2.13 Å
O ×1 at 0.7052 0.6428 0.5820; neighbours 2 Li at 1.86–1.91 Å, 2 Fe at 1.89 Å
F ×1 at 0.2253 0.7689 0.4451; neighbours 2 Li at 1.82–1.87 Å, 2 Fe at 2.08–2.21 Å
F ×1 at 0.2553 0.0695 0.2171; neighbours 1 Li at 1.97 Å, 2 Fe at 2.06 Å
F ×1 at 0.6938 0.4279 0.3173; neighbours 1 Li at 1.99 Å, 3 Fe at 2.05–2.18 Å
F ×1 at 0.7527 0.6673 0.0596; neighbours 1 Li at 2.05 Å, 4 Fe at 2.16–2.32 Å
F ×1 at 0.7064 0.8888 0.3104; neighbours 2 Li at 1.91–1.92 Å, 2 Fe at 2.07–2.31 Å
F ×1 at 0.2949 0.2787 0.4701; neighbours 3 Li at 1.86–2.11 Å, 1 Fe at 2.00 Å
F ×1 at 0.2553 0.0625 0.6975; neighbours 2 Li at 1.85–2.27 Å, 2 Fe at 2.08 Å
F ×1 at 0.2648 0.3112 0.9418; neighbours 3 Fe at 2.07–2.25 Å, 1 Li at 2.19 Å
F ×1 at 0.2554 0.4960 0.7100; neighbours 2 Li at 1.93–2.02 Å, 3 Fe at 2.10–2.27 Å
F ×1 at 0.7393 0.8942 0.8176; neighbours 1 Li at 1.94 Å, 2 Fe at 1.96–2.09 Å
F ×1 at 0.7914 0.1503 0.5778; neighbours 3 Li at 1.93–2.27 Å, 2 Fe at 2.13–2.21 Å
F ×1 at 0.2522 0.7481 0.9242; neighbours 1 Li at 1.95 Å, 3 Fe at 2.01–2.40 Å
F ×1 at 0.7378 0.4204 0.8203; neighbours 3 Fe at 2.12–2.21 Å, 2 Li at 2.14–2.17 Å
Volume 313.0 Å³ per formula unit, formation energy -1541 kcal/mol

---

LiFe2OF5
Space group P1 (No. 1), 27 atoms in the conventional cell
Cell: a = 4.462 Å, b = 8.446 Å, c = 8.485 Å, α = 60.27 °, β = 89.56 °, γ = 89.46 °
Li ×1 at 0.5091 0.3359 0.3319; neighbours 4 F at 1.99–2.03 Å, 2 O at 2.03–2.05 Å
Li ×1 at 0.9908 0.9992 0.9989; neighbours 6 F at 1.93–1.98 Å
Li ×1 at 0.4891 0.6691 0.6664; neighbours 5 F at 1.96–2.01 Å, 1 O at 2.00 Å
Fe ×1 at 0.0194 0.6370 0.0062; neighbours 1 O at 1.79 Å, 5 F at 1.97–2.07 Å
Fe ×1 at 0.4795 0.3255 0.0053; neighbours 1 O at 1.81 Å, 5 F at 1.95–2.02 Å
Fe ×1 at 0.0207 0.9855 0.3553; neighbours 1 O at 1.80 Å, 5 F at 1.96–2.06 Å
Fe ×1 at 0.4795 0.6909 0.3232; neighbours 1 O at 1.80 Å, 5 F at 1.95–2.04 Å
Fe ×1 at 0.5243 0.0136 0.6785; neighbours 1 O at 1.80 Å, 5 F at 1.95–2.04 Å
Fe ×1 at 0.9774 0.3397 0.6460; neighbours 1 O at 1.81 Å, 5 F at 1.95–2.07 Å
O ×1 at 0.2580 0.4395 0.1002; neighbours 2 Fe at 1.79–1.81 Å, 1 Li at 2.05 Å
O ×1 at 0.7393 0.2207 0.5685; neighbours 2 Fe at 1.80 Å, 1 Li at 2.03 Å
O ×1 at 0.2603 0.7879 0.4337; neighbours 2 Fe at 1.80 Å, 1 Li at 2.00 Å
'''
(end of the data)

  • Be aware of your surroundings and avoid grinding circles or other inappropriate behaviors.
  • Be assertive about your personal space boundaries, tell your friends that you do not want to engage in this type of behavior, so if someone pulls you in, they can help you get out.
  • Notify a chaperone if this type of dancing or other inappropriate behavior is occurring.

Unrelated to the text above, a data listing:
<<<
## Crystal structure (calculated, from a machine-learned potential, ±0.05 eV per atom)

### KBi3
Space group Pm-3m (No. 221), 4 atoms in the conventional cell
Cell: a = 5.012 Å
K ×1 at 0.0000 0.0000 0.0000; neighbours 12 Bi at 3.54 Å, 6 K at 5.01 Å
Bi ×3 at 0.0000 0.5000 0.5000; neighbours 8 Bi at 3.54 Å, 4 K at 3.54 Å
Volume 125.9 Å³ per formula unit, formation energy -0.69 eV per formula unit
Same arrangement of atoms: ThSn3, TiRu3, ScIr3, ZrOs3

## Crystal structure (±0.03 eV/atom)

### Na5LiFe2C2P2O14
Space group P2_1 (No. 4), 52 atoms in the conventional cell
Cell: a = 8.799 Å, b = 6.527 Å, c = 10.221 Å, β = 90.53 °
Na ×2 at 0.5831 0.2578 0.8710
Na ×2 at 0.5854 0.2520 0.3669
Na ×2 at 0.7581 0.9927 0.1237
Na ×2 at 0.7608 0.0045 0.6261
Na ×2 at 0.7609 0.5000 0.6263
Li ×2 at 0.7957 0.4580 0.1466
Fe ×2 at 0.8449 0.7449 0.8631
Fe ×2 at 0.8527 0.7500 0.3572
P ×2 at 0.9155 0.2436 0.9035
P ×2 at 0.9168 0.2515 0.3954
C ×2 at 0.5460 0.7630 0.8826
C ×2 at 0.5597 0.7536 0.3873
O ×2 at 0.5994 0.2788 0.1156
O ×2 at 0.5848 0.2512 0.6007
O ×2 at 0.6168 0.7478 0.7726
O ×2 at 0.6208 0.7621 0.2739
O ×2 at 0.6251 0.7594 0.9885
O ×2 at 0.6470 0.7471 0.4893
O ×2 at 0.8135 0.0586 0.8694
O ×2 at 0.8282 0.4330 0.8538
O ×2 at 0.8230 0.0610 0.3576
O ×2 at 0.8195 0.4359 0.3494
O ×2 at 0.9346 0.2584 0.0538
O ×2 at 0.9272 0.7230 0.1586
O ×2 at 0.9369 0.2581 0.5454
O ×2 at 0.9287 0.7539 0.6698
Volume 293.5 Å³ per formula unit, formation energy -2.181 eV/atom
>>>

PUBLIC DISPLAY OF AFFECTION (p. 25 of the L-Cat Student Handbook)

“The inappropriate public display of affection is frequently embarrassing to adults and students. Students are expected to exercise self-control and respect for the reputation of others while on school grounds. Specifically, kissing and inappropriate displays of affection are not allowed.”

STUDENT DRESS (p. 24 of the L-Cat Student Handbook)

The spirit of the dress code remains in effect at these events and students are encouraged to dress in an age and event appropriate manner.


I have read this Dance Code of Conduct and agree to abide by these expectations. I understand that if I am asked by an adult chaperone to refrain from inappropriate dancing or display of affection (warning), I will stop. If I am asked to leave the dance, I will leave the dance immediately without a refund and a parent will be contacted.


Student Name (Print)


Student SignatureDate